Thursday, February 26, 2009

Idol Season 8 Faves

I already have my faves for American Idol. One didn't make it last week and one from this week didn't make it but the judges may get them in during the Wild Card selection they get in a couple of weeks. Danny Gokey was an early favorite. And Adam has become a huge favorite too. He is ready to make CDs right now. I like Megan, the blonde who did her little twisty thing this week but didn't make it in the top three. I really felt that the women outsang the men this week and that there would be two women and one guy chosen. Instead they selected two guys and one girl. At least the girl was Alison, the red haired girl with the black dress. She is very good.

I do think it will be between Danny Gokey and Adam Lambert. The Alison chick may be a contender too. It will be so fun to watch them grow over the weeks.

Wednesday, February 25, 2009

Best Actor indeed

-- numbers from a calculation --
=====
Crystal structures (calculated, machine-learned potential, ±1.5 kcal/mol per atom)

Na5AsO5
Space group Pbcm (No. 57), 44 atoms in the conventional cell
Cell: a = 5.909 Å, b = 16.292 Å, c = 6.388 Å
Na ×4 at 0.0650 0.0890 0.7500; neighbours 4 O at 2.28–2.40 Å
Na ×4 at 0.9311 0.2500 0.5000; neighbours 4 O at 2.24–2.45 Å
Na ×8 at 0.3616 0.9145 0.4942; neighbours 5 O at 2.27–2.57 Å
Na ×4 at 0.5836 0.7296 0.7500; neighbours 5 O at 2.22–2.53 Å
As ×4 at 0.8008 0.9043 0.7500; neighbours 4 O at 1.69 Å
O ×4 at 0.9333 0.4417 0.7500; neighbours 1 As at 1.69 Å, 3 Na at 2.40–2.43 Å
O ×4 at 0.2375 0.8240 0.2500; neighbours 6 Na at 2.22–2.28 Å
O ×4 at 0.6064 0.9800 0.7500; neighbours 1 As at 1.69 Å, 4 Na at 2.33–2.43 Å
O ×8 at 0.2497 0.1544 0.4633; neighbours 1 As at 1.69 Å, 5 Na at 2.38–2.57 Å
Volume 153.8 Å³ per formula unit, formation energy -465 kcal/mol

PuFe2
Space group Fd-3m (No. 227), 24 atoms in the conventional cell, origin choice 2
Cell: a = 7.207 Å
Pu ×8 at 0.1250 0.6250 0.6250; neighbours 12 Fe at 2.99 Å, 4 Pu at 3.12 Å
Fe ×16 at 0.7500 0.5000 0.7500; neighbours 6 Fe at 2.55 Å, 6 Pu at 2.99 Å
Volume 46.8 Å³ per formula unit, formation energy -2 kcal/mol
Same arrangement of atoms: EuPd2, UOs2, ZrV2, ErPt2

CaMg2Al6O12
Space group P-6 (No. 174), 21 atoms in the conventional cell
Cell: a = 8.718 Å, c = 2.790 Å
Ca ×1 at 0.0000 0.0000 0.0000; neighbours 9 O at 2.38–2.63 Å
Mg ×1 at 0.6667 0.3333 0.0000; neighbours 6 O at 2.10 Å
Mg ×1 at 0.3333 0.6667 0.5000; neighbours 6 O at 2.08 Å
Al ×3 at 0.3564 0.0131 0.0000; neighbours 6 O at 1.88–1.93 Å
Al ×3 at 0.6442 0.9907 0.5000; neighbours 6 O at 1.85–1.96 Å
O ×3 at 0.8910 0.6893 0.0000; neighbours 3 Al at 1.85–1.88 Å, 1 Ca at 2.38 Å
O ×3 at 0.1015 0.2907 0.5000; neighbours 3 Al at 1.90–1.92 Å, 2 Ca at 2.63 Å
O ×3 at 0.4662 0.8681 0.0000; neighbours 3 Al at 1.93–1.96 Å, 2 Mg at 2.08 Å
O ×3 at 0.5304 0.1298 0.5000; neighbours 3 Al at 1.91–1.93 Å, 2 Mg at 2.10 Å
Volume 183.7 Å³ per formula unit, formation energy -1637 kcal/mol

KCr2S4
Space group Pmmn (No. 59), 28 atoms in the conventional cell, origin choice 2
Cell: a = 6.762 Å, b = 15.221 Å, c = 5.873 Å
K ×2 at 0.7500 0.7500 0.8616; neighbours 6 S at 3.08–3.19 Å
K ×2 at 0.7500 0.2500 0.5218; neighbours 6 S at 3.07–3.18 Å
Cr ×4 at 0.7500 0.0007 0.5053; neighbours 6 S at 2.37–2.38 Å
Cr ×4 at 0.0000 0.0000 0.0000; neighbours 6 S at 2.37–2.38 Å
S ×8 at 0.0000 0.0889 0.3333; neighbours 3 Cr at 2.37 Å, 2 K at 3.18 Å
S ×4 at 0.7500 0.9123 0.1741; neighbours 3 Cr at 2.37–2.38 Å, 1 K at 3.08 Å
S ×4 at 0.7500 0.0893 0.8391; neighbours 3 Cr at 2.37 Å, 1 K at 3.07 Å
Volume 151.1 Å³ per formula unit, formation energy -158 kcal/mol

Li9Mn2AlO8
Space group Pnma (No. 62), 80 atoms in the conventional cell
Cell: a = 15.875 Å, b = 6.432 Å, c = 7.448 Å
Li ×8 at 0.0688 0.5201 0.5350; neighbours 4 O at 1.87–2.05 Å
Li ×4 at 0.1424 0.2500 0.3480; neighbours 5 O at 1.89–2.37 Å
Li ×8 at 0.1213 0.5090 0.1165; neighbours 4 O at 1.88–2.13 Å
Li ×4 at 0.1704 0.7500 0.3468; neighbours 3 O at 1.79–1.88 Å
Li ×4 at 0.1892 0.2500 0.8239; neighbours 4 O at 1.92–2.11 Å
Li ×8 at 0.2082 0.0138 0.5651; neighbours 4 O at 1.98–2.04 Å
Mn ×4 at 0.0274 0.2500 0.7787; neighbours 5 O at 2.05–2.58 Å
Mn ×4 at 0.1932 0.7500 0.8157; neighbours 4 O at 1.98–2.06 Å
Al ×4 at 0.9988 0.7500 0.8364; neighbours 4 O at 1.77–1.82 Å
O ×8 at 0.0257 0.4718 0.2942; neighbours 1 Al at 1.77 Å, 4 Li at 1.95–2.37 Å, 1 Mn at 2.05 Å
=====

Every time I see Sean Penn in a movie I wonder how anyone can be better than he is. He absolutely loses himself in any role he takes on. And that allows us, the audience, to lose ourselves in the character and the movie itself. You forget he is Sean Penn.

Today I saw the one movie I had not seen before the Awards ceremony, Milk. But having seen Mr. Penn before I was not at all surprised he won the Oscar for best actor in a leading role. Today I was once again impressed and very emotionally affected by his portrayal of Harvey Milk, the first openly gay man elected to government office in the country, in this case San Francisco. He was shot dead in City Hall by an opponent Dan White, played by Josh Brolin. This was about access to civil rights for all. He fought for rights for everyone, so people cannot be fired or excluded from certain jobs or from renting or buying homes. The sad thing is I look around 35 years or so later and there are still those who want to prevent equal rights for everyone. California just passed a proposition to ban gay marriage. That to me is a right that should be granted to all. It amazes me that 35 years later we have not come so far in this area.

Friday, February 20, 2009

Going Home, going home!!

Finally I am driving home, plans are to start the drive on the morning of the 8th. It will take three days at least. I am going to Devon and Annie's and will be there a week or two while getting my apartment all set to move into. I am so excited to see my family, those little kids and Max, growing huge in Annie's belly. It will be so good to be home and to see the mountains and lakes and the ocean/sound again. Never before have I appreciated Washington state more.

I will drive almost 2000 miles with my mini poodle Nikki and stop as we need to.

What follows is numbers from a calculation that someone left in the article.
## Relaxed crystal structures (computed, machine-learned potential, ±0.03 eV per atom)

Cu2La2O5
Space group Ima2 (No. 46), 36 atoms in the conventional cell
Cell: a = 16.564 Å, b = 5.334 Å, c = 5.306 Å
La ×8 at 0.8892 0.4965 0.5148; neighbours 9 O at 2.37–2.83 Å
Cu ×4 at 0.5000 0.0000 0.5129; neighbours 6 O at 1.88–2.32 Å
Cu ×4 at 0.7500 0.5394 0.9696; neighbours 4 O at 1.87–2.21 Å
O ×8 at 0.5042 0.7483 0.7612; neighbours 2 Cu at 1.88 Å, 4 La at 2.57–2.68 Å
O ×8 at 0.8603 0.4797 0.0206; neighbours 2 Cu at 1.87–2.32 Å, 4 La at 2.59–2.83 Å
O ×4 at 0.7500 0.5633 0.5884; neighbours 2 Cu at 2.03–2.21 Å, 2 La at 2.37 Å
Volume 117.2 Å³ per formula unit, formation energy -21.46 eV per formula unit

Cu10La12O31
Space group P1 (No. 1), 53 atoms in the conventional cell
Cell: a = 6.604 Å, b = 6.617 Å, c = 19.827 Å, α = 94.17 °, β = 93.10 °, γ = 119.28 °
La ×1 at 0.9429 0.9400 0.8650; neighbours 8 O at 2.44–2.65 Å
La ×1 at 0.8450 0.8390 0.5761; neighbours 9 O at 2.33–3.15 Å
La ×1 at 0.1527 0.1717 0.4094; neighbours 9 O at 2.28–3.18 Å
La ×1 at 0.0543 0.0615 0.1332; neighbours 8 O at 2.44–2.63 Å
La ×1 at 0.6181 0.2782 0.8719; neighbours 6 O at 2.40–2.47 Å
La ×1 at 0.8124 0.4993 0.3836; neighbours 7 O at 2.37–3.03 Å
La ×1 at 0.5193 0.2013 0.6471; neighbours 6 O at 2.36–2.56 Å
La ×1 at 0.7186 0.3882 0.1330; neighbours 6 O at 2.40–2.50 Å
La ×1 at 0.3892 0.7233 0.1325; neighbours 8 O at 2.45–2.62 Å
La ×1 at 0.1866 0.4925 0.5790; neighbours 9 O at 2.32–3.22 Å
La ×1 at 0.4842 0.7989 0.4187; neighbours 9 O at 2.30–3.09 Å
La ×1 at 0.2815 0.6056 0.8651; neighbours 8 O at 2.43–2.64 Å
Cu ×1 at 0.5627 0.7477 0.7314; neighbours 4 O at 1.81–1.99 Å
Cu ×1 at 0.7721 0.9336 0.2659; neighbours 4 O at 1.79–1.89 Å
Cu ×1 at 0.6669 0.8347 0.9996; neighbours 4 O at 1.93–1.95 Å
Cu ×1 at 0.0749 0.2155 0.7334; neighbours 4 O at 1.79–1.90 Å
Cu ×1 at 0.1693 0.3328 0.9994; neighbours 4 O at 1.93–1.95 Å
Cu ×1 at 0.2579 0.4463 0.2659; neighbours 4 O at 1.83–1.99 Å
Cu ×1 at 0.5906 0.2729 0.5103; neighbours 4 O at 1.79–1.93 Å
Cu ×1 at 0.1651 0.8314 0.9994; neighbours 4 O at 1.84 Å
Cu ×1 at 0.0509 0.7023 0.7319; neighbours 4 O at 1.81–1.90 Å
Cu ×1 at 0.2798 0.9488 0.2662; neighbours 4 O at 1.81–1.90 Å
O ×1 at 0.5106 0.4962 0.4935; neighbours 1 Cu at 1.84 Å, 5 La at 2.62–3.03 Å
O ×1 at 0.0052 0.9949 0.9996; neighbours 3 Cu at 1.84–1.95 Å, 2 La at 2.63–2.65 Å
O ×1 at 0.8833 0.1799 0.6607; neighbours 1 Cu at 1.79 Å, 3 La at 2.48–2.78 Å
O ×1 at 0.1081 0.4981 0.4562; neighbours 4 La at 2.37–2.50 Å
O ×1 at 0.9704 0.2967 0.9191; neighbours 1 Cu at 1.93 Å, 3 La at 2.40–2.45 Å
O ×1 at 0.5903 0.9331 0.8129; neighbours 1 Cu at 1.90 Å, 3 La at 2.41–2.48 Å
O ×1 at 0.9086 0.8913 0.7364; neighbours 3 Cu at 1.88–1.99 Å, 2 La at 2.53–3.15 Å
O ×1 at 0.0998 0.1010 0.2655; neighbours 3 Cu at 1.89–1.99 Å, 2 La at 2.60–2.83 Å
O ×1 at 0.5339 0.5790 0.6518; neighbours 1 Cu at 1.81 Å, 3 La at 2.43–2.59 Å
O ×1 at 0.7434 0.7418 0.1868; neighbours 1 Cu at 1.88 Å, 3 La at 2.43–2.48 Å
O ×1 at 0.8639 0.8475 0.4473; neighbours 4 La at 2.28–2.57 Å
O ×1 at 0.6342 0.6319 0.9197; neighbours 1 Cu at 1.93 Å, 3 La at 2.41–2.45 Å
O ×1 at 0.1926 0.8281 0.6583; neighbours 1 Cu at 1.81 Å, 3 La at 2.39–2.78 Å
O ×1 at 0.5723 0.9947 0.5409; neighbours 1 Cu at 1.93 Å, 4 La at 2.56–3.22 Å
O ×1 at 0.6995 0.0387 0.0789; neighbours 1 Cu at 1.93 Å, 3 La at 2.42–2.46 Å
O ×1 at 0.8005 0.1251 0.3391; neighbours 1 Cu at 1.79 Å, 3 La at 2.52–2.82 Å
O ×1 at 0.2770 0.2509 0.8098; neighbours 1 Cu at 1.89 Å, 3 La at 2.43–2.54 Å
-- end --

Tuesday, February 10, 2009

I'm So in Love with You....Justin and Al

Here it is, Justin and Al singing whatever the song is called that I just love. Check it out if you missed the Grammy's or if you just want to hear it one more time.

Sunday, February 8, 2009

O M G Moment

I saw the start of the Grammy's tonight. Al Green started singing Ever and then Justin Timberlake joined him and it was an O M G moment. Justin really is soooo hot. Al Green is from my era and Justin is NOW.
Love love love Al and Justin together.

Saturday, February 7, 2009

Going Home

I am getting close to going home. It may even be the end of this month. The plan is to drive home with Nikki and put Nikki in a kennel, maybe with Randy, until I get moved into my new apartment. It is exciting to think about. But I also have to get well. I have had this vomiting thing going on since I got the flu from my daughter-in-law three weeks ago. It started with being dizzy. Then lurching vomiting and then the hospital, and IV and anti-nausea meds into the IV and back home to recover. Only I have never fully recovered. I feel good one day and then nausea the next. I have lost ten more pounds. I weigh what I did in high school, which sounds good but my muscle mass has been lost too. I am no longer 17.

So I am hoping the doc I go to Monday will be able to help so I can drive home.

Thursday, February 5, 2009

Who cares about seniors?

Apparently no one. The state I have temporarily adopted, Kansas, has a "very old system" of how they determine eligibility and poverty levels. She actually said that it would be up to the legislature to change this. She said that by the time they actually use my currrent income to determine my eligibility it will be March. I will very hopefully be home in Washington state by then and I am praying that their system will be more modern, more updated. I am hoping I will have somewhere to go to get some kind of health care relief before September when I turn 65 and will be on Medicare.

[simulation data, not part of this page]
/*
Crystal structures (computed, machine-learned potential, ±0.03 eV per atom)

### Li6Ni11O22
Space group P1 (No. 1), 39 atoms in the conventional cell
Cell: a = 7.384 Å, b = 7.570 Å, c = 7.574 Å, α = 85.36 °, β = 65.80 °, γ = 69.63 °
Li ×1 at 0.1772 0.5447 0.4572; neighbours 6 O at 2.01–2.17 Å
Li ×1 at 0.3694 0.1114 0.8900; neighbours 6 O at 1.99–2.18 Å
Li ×1 at 0.5524 0.6288 0.3632; neighbours 6 O at 2.01–2.23 Å
Li ×1 at 0.6314 0.9082 0.0937; neighbours 6 O at 1.99–2.24 Å
Li ×1 at 0.8153 0.4305 0.5698; neighbours 6 O at 1.97–2.22 Å
Li ×1 at 0.0034 0.9998 0.0059; neighbours 6 O at 2.04–2.18 Å
Ni ×1 at 0.2252 0.1822 0.3174; neighbours 6 O at 1.85–1.90 Å
Ni ×1 at 0.3123 0.4610 0.0498; neighbours 6 O at 1.84–2.03 Å
Ni ×1 at 0.0490 0.6346 0.8616; neighbours 6 O at 1.86–2.07 Å
Ni ×1 at 0.4996 0.0016 0.4995; neighbours 6 O at 1.84–2.07 Å
Ni ×1 at 0.1388 0.9121 0.5908; neighbours 6 O at 1.85–1.89 Å
Ni ×1 at 0.5877 0.2720 0.2253; neighbours 6 O at 1.85–1.88 Å
Ni ×1 at 0.4135 0.7291 0.7703; neighbours 6 O at 1.85–1.88 Å
Ni ×1 at 0.8662 0.0827 0.4052; neighbours 6 O at 1.98–2.04 Å
Ni ×1 at 0.9480 0.3671 0.1418; neighbours 6 O at 1.86–1.90 Å
Ni ×1 at 0.6804 0.5440 0.9552; neighbours 6 O at 1.85–2.05 Å
Ni ×1 at 0.7751 0.8161 0.6813; neighbours 6 O at 1.85–1.90 Å
O ×1 at 0.1048 0.1206 0.1657; neighbours 3 Ni at 1.86–2.03 Å, 2 Li at 2.06–2.18 Å
O ×1 at 0.0727 0.4285 0.2920; neighbours 3 Ni at 1.85–2.03 Å, 2 Li at 2.09–2.18 Å
O ×1 at 0.1771 0.7185 0.9872; neighbours 3 Ni at 1.86–1.98 Å, 1 Li at 2.05 Å
O ×1 at 0.0160 0.8219 0.4650; neighbours 3 Ni at 1.85–2.02 Å, 1 Li at 2.01 Å
O ×1 at 0.4551 0.1968 0.0945; neighbours 3 Ni at 1.87–1.99 Å, 2 Li at 2.11 Å
O ×1 at 0.3490 0.2692 0.4442; neighbours 3 Ni at 1.85–2.05 Å, 1 Li at 2.01 Å
O ×1 at 0.1803 0.3888 0.9231; neighbours 3 Ni at 1.84–1.90 Å, 1 Li at 2.04 Å
O ×1 at 0.4481 0.5208 0.1842; neighbours 3 Ni at 1.86–1.92 Å, 2 Li at 2.14–2.17 Å
O ×1 at 0.2966 0.6657 0.6169; neighbours 3 Ni at 1.87–2.07 Å, 2 Li at 2.02–2.17 Å
O ×1 at 0.7186 0.0225 0.2599; neighbours 3 Ni at 1.85–2.00 Å, 2 Li at 1.99–2.15 Å
O ×1 at 0.3672 0.9330 0.3650; neighbours 3 Ni at 1.88–1.90 Å, 2 Li at 2.14–2.23 Å
O ×1 at 0.6263 0.0580 0.6410; neighbours 3 Ni at 1.84–1.99 Å, 1 Li at 1.99 Å
O ×1 at 0.2711 0.9775 0.7304; neighbours 3 Ni at 1.88–1.92 Å, 2 Li at 2.11–2.18 Å
O ×1 at 0.7146 0.3523 0.3572; neighbours 3 Ni at 1.86–2.04 Å, 2 Li at 2.01–2.22 Å
O ×1 at 0.5551 0.4853 0.8115; neighbours 3 Ni at 1.85–2.01 Å, 1 Li at 1.97 Å
O ×1 at 0.7925 0.6143 0.1051; neighbours 3 Ni at 1.85–2.07 Å, 2 Li at 2.01–2.14 Å
O ×1 at 0.6523 0.7296 0.5516; neighbours 3 Ni at 1.86–2.07 Å, 2 Li at 2.14–2.19 Å
O ×1 at 0.5370 0.8155 0.9029; neighbours 3 Ni at 1.87–2.05 Å, 2 Li at 2.10–2.17 Å
O ×1 at 0.0058 0.1601 0.5436; neighbours 3 Ni at 1.86–1.98 Å, 1 Li at 2.01 Å
O ×1 at 0.8300 0.2776 0.0099; neighbours 3 Ni at 1.86–2.04 Å, 1 Li at 2.04 Å
O ×1 at 0.9146 0.5682 0.7268; neighbours 3 Ni at 1.88–1.93 Å, 2 Li at 2.12 Å
O ×1 at 0.9113 0.8867 0.8150; neighbours 3 Ni at 1.89–1.91 Å, 2 Li at 2.17–2.24 Å
Volume 361.1 Å³ per formula unit, formation energy -50.08 eV per formula unit

### LiNiO2
Space group Cm (No. 8), 8 atoms in the conventional cell
Cell: a = 10.215 Å, b = 3.195 Å, c = 2.682 Å, β = 104.20 °
Li ×2 at 0.7725 0.0000 0.2721; neighbours 4 O at 1.94 Å
Ni ×2 at 0.5072 0.0000 0.0052; neighbours 4 O at 1.77–1.85 Å
O ×2 at 0.8836 0.5000 0.3772; neighbours 2 Ni at 1.79–1.84 Å, 2 Li at 1.94 Å
*/
The page goes on here.

Young people would think, oh, just 8 months or so, no problem. Young people tend to be healthier than we seniors. I have prescription drugs that I depend on for my daily health that cost over $200 a month and some are more. The pain medication I take is about $250 a month. Yes, I have paid that for them. I have been living with my son so I can use my small unemployment or now my disability income to pay for them. But when I am paying rent and food and all the other things one pays to maintain a life I won't have extra money to pay for those meds.

So far I do not know exactly what Washington state's medical care is like for those who are disabled and are under 65. It is coming time to find out. I have found a couple places to live but what will happen to me with health care? Oh, and I have to wait another 3 weeks or so before I can even think of coming home, when my lump sum comes for past months.

I am seriously taking this issue as my own and when I get home I am going to do some changing, some letter writing. In fact I should start here in Kansas. Who speaks for them? Who?